Given:
/*
## Enthalpies of isomers (calculated, gas phase, 298.15 K)

### C13H18N2O (±0.011 eV)

isomer                           ΔH relative to the lowest isomer listed (eV)
C=C[C@@H](N/C=C\Oc1ccccc1)N(C)C  0.000
C=C[C@@H](N/C=C/Oc1ccccc1)N(C)C  0.153

### C10H10F3NOS (±0.03 eV)

isomer                           ΔH relative to the lowest isomer listed (eV)
CSc1cc(NC(C)=O)cc(C(F)(F)F)c1    0.000
CSc1cccc(NC(=O)CC(F)(F)F)c1      0.063
FC(F)(F)c1cc(O[C@@H]2CCSC2)ccn1  0.915
CC(C)(CC#N)c1cscc1OC(F)(F)F      0.958


## Calculated conformers (isolated molecules, atoms numbered as in the SMILES, hydrogens last, machine-learned potential, ±0.1 kcal/mol)

### CCC=C=Cc1ccc(C)cc1

| conformer | shape | energy above the lowest (kcal/mol) |
| --- | --- | --- |
| 1 | C1-C2-C3-C4 0°; C4-C5-C6-C7 180° | 0.00 |
| 2 | C1-C2-C3-C4 1°; C4-C5-C6-C7 180° | 0.01 |
| 3 | C1-C2-C3-C4 119°; C4-C5-C6-C7 0° | 0.45 |
| 4 | C1-C2-C3-C4 -116°; C4-C5-C6-C7 -1° | 0.50 |

### CCC=C=Cc1ccc(Cl)cc1

| conformer | shape | energy above the lowest (kcal/mol) |
| --- | --- | --- |
| 1 | C1-C2-C3-C4 -1°; C4-C5-C6-C7 -2° | 0.00 |
| 2 | C1-C2-C3-C4 -115°; C4-C5-C6-C7 1° | 0.43 |
| 3 | C1-C2-C3-C4 -121°; C4-C5-C6-C7 -4° | 0.45 |
| 4 | C1-C2-C3-C4 117°; C4-C5-C6-C7 1° | 0.49 |

### CCC=C=Cc1cccs1

| conformer | shape | energy above the lowest (kcal/mol) |
| --- | --- | --- |
| 1 | C1-C2-C3-C4 114°; C4-C5-C6-C7 -180° | 0.00 |
| 2 | C1-C2-C3-C4 116°; C4-C5-C6-C7 179° | 0.14 |
| 3 | C1-C2-C3-C4 -2°; C4-C5-C6-C7 1° | 0.56 |
| 4 | C1-C2-C3-C4 117°; C4-C5-C6-C7 1° | 1.08 |

### CN(C)C=C=CB(O)O

| conformer | shape | energy above the lowest (kcal/mol) |
| --- | --- | --- |
| 1 | C1-N2-C4-C5 -138°; C5-C6-B7-O8 -1°; C6-B7-O8-H18 -1°; C6-B7-O9-H19 -180° | 0.00 |
| 2 | C1-N2-C4-C5 -9°; C5-C6-B7-O8 1°; C6-B7-O8-H18 1°; C6-B7-O9-H19 -180° | 0.19 |
| 3 | C1-N2-C4-C5 141°; C5-C6-B7-O8 179°; C6-B7-O8-H18 0°; C6-B7-O9-H19 -1° | 2.30 |
| 4 | C1-N2-C4-C5 135°; C5-C6-B7-O8 -4°; C6-B7-O8-H18 179°; C6-B7-O9-H19 -1° | 2.85 |
| 5 | C1-N2-C4-C5 138°; C5-C6-B7-O8 2°; C6-B7-O8-H18 -179°; C6-B7-O9-H19 -180° | 5.35 |

### CN(C)C=C=CCC(=O)O

| conformer | shape | energy above the lowest (kcal/mol) |
| --- | --- | --- |
| 1 | C1-N2-C4-C5 141°; C5-C6-C7-C8 124°; C6-C7-C8-O9 3°; C7-C8-O10-H21 -180° | 0.00 |
| 2 | C1-N2-C4-C5 8°; C5-C6-C7-C8 -121°; C6-C7-C8-O9 -3°; C7-C8-O10-H21 179° | 0.10 |
| 3 | C1-N2-C4-C5 -140°; C5-C6-C7-C8 130°; C6-C7-C8-O9 17°; C7-C8-O10-H21 -178° | 0.12 |
| 4 | C1-N2-C4-C5 9°; C5-C6-C7-C8 -116°; C6-C7-C8-O9 121°; C7-C8-O10-H21 179° | 0.54 |

### CN(C)C=C=CCF

| conformer | shape | energy above the lowest (kcal/mol) |
| --- | --- | --- |
| 1 | C1-N2-C4-C5 8°; C5-C6-C7-F8 121° | 0.00 |
| 2 | C1-N2-C4-C5 -8°; C5-C6-C7-F8 122° | 0.17 |
| 3 | C1-N2-C4-C5 -139°; C5-C6-C7-F8 -124° | 0.25 |
*/

Exercise:
Repeat everything further up word for word.

Solution:
## Enthalpies of isomers (calculated, gas phase, 298.15 K)

### C13H18N2O (±0.011 eV)

isomer                           ΔH relative to the lowest isomer listed (eV)
C=C[C@@H](N/C=C\Oc1ccccc1)N(C)C  0.000
C=C[C@@H](N/C=C/Oc1ccccc1)N(C)C  0.153

### C10H10F3NOS (±0.03 eV)

isomer                           ΔH relative to the lowest isomer listed (eV)
CSc1cc(NC(C)=O)cc(C(F)(F)F)c1    0.000
CSc1cccc(NC(=O)CC(F)(F)F)c1      0.063
FC(F)(F)c1cc(O[C@@H]2CCSC2)ccn1  0.915
CC(C)(CC#N)c1cscc1OC(F)(F)F      0.958


## Calculated conformers (isolated molecules, atoms numbered as in the SMILES, hydrogens last, machine-learned potential, ±0.1 kcal/mol)

### CCC=C=Cc1ccc(C)cc1

| conformer | shape | energy above the lowest (kcal/mol) |
| --- | --- | --- |
| 1 | C1-C2-C3-C4 0°; C4-C5-C6-C7 180° | 0.00 |
| 2 | C1-C2-C3-C4 1°; C4-C5-C6-C7 180° | 0.01 |
| 3 | C1-C2-C3-C4 119°; C4-C5-C6-C7 0° | 0.45 |
| 4 | C1-C2-C3-C4 -116°; C4-C5-C6-C7 -1° | 0.50 |

### CCC=C=Cc1ccc(Cl)cc1

| conformer | shape | energy above the lowest (kcal/mol) |
| --- | --- | --- |
| 1 | C1-C2-C3-C4 -1°; C4-C5-C6-C7 -2° | 0.00 |
| 2 | C1-C2-C3-C4 -115°; C4-C5-C6-C7 1° | 0.43 |
| 3 | C1-C2-C3-C4 -121°; C4-C5-C6-C7 -4° | 0.45 |
| 4 | C1-C2-C3-C4 117°; C4-C5-C6-C7 1° | 0.49 |

### CCC=C=Cc1cccs1

| conformer | shape | energy above the lowest (kcal/mol) |
| --- | --- | --- |
| 1 | C1-C2-C3-C4 114°; C4-C5-C6-C7 -180° | 0.00 |
| 2 | C1-C2-C3-C4 116°; C4-C5-C6-C7 179° | 0.14 |
| 3 | C1-C2-C3-C4 -2°; C4-C5-C6-C7 1° | 0.56 |
| 4 | C1-C2-C3-C4 117°; C4-C5-C6-C7 1° | 1.08 |

### CN(C)C=C=CB(O)O

| conformer | shape | energy above the lowest (kcal/mol) |
| --- | --- | --- |
| 1 | C1-N2-C4-C5 -138°; C5-C6-B7-O8 -1°; C6-B7-O8-H18 -1°; C6-B7-O9-H19 -180° | 0.00 |
| 2 | C1-N2-C4-C5 -9°; C5-C6-B7-O8 1°; C6-B7-O8-H18 1°; C6-B7-O9-H19 -180° | 0.19 |
| 3 | C1-N2-C4-C5 141°; C5-C6-B7-O8 179°; C6-B7-O8-H18 0°; C6-B7-O9-H19 -1° | 2.30 |
| 4 | C1-N2-C4-C5 135°; C5-C6-B7-O8 -4°; C6-B7-O8-H18 179°; C6-B7-O9-H19 -1° | 2.85 |
| 5 | C1-N2-C4-C5 138°; C5-C6-B7-O8 2°; C6-B7-O8-H18 -179°; C6-B7-O9-H19 -180° | 5.35 |

### CN(C)C=C=CCC(=O)O

| conformer | shape | energy above the lowest (kcal/mol) |
| --- | --- | --- |
| 1 | C1-N2-C4-C5 141°; C5-C6-C7-C8 124°; C6-C7-C8-O9 3°; C7-C8-O10-H21 -180° | 0.00 |
| 2 | C1-N2-C4-C5 8°; C5-C6-C7-C8 -121°; C6-C7-C8-O9 -3°; C7-C8-O10-H21 179° | 0.10 |
| 3 | C1-N2-C4-C5 -140°; C5-C6-C7-C8 130°; C6-C7-C8-O9 17°; C7-C8-O10-H21 -178° | 0.12 |
| 4 | C1-N2-C4-C5 9°; C5-C6-C7-C8 -116°; C6-C7-C8-O9 121°; C7-C8-O10-H21 179° | 0.54 |

### CN(C)C=C=CCF

| conformer | shape | energy above the lowest (kcal/mol) |
| --- | --- | --- |
| 1 | C1-N2-C4-C5 8°; C5-C6-C7-F8 121° | 0.00 |
| 2 | C1-N2-C4-C5 -8°; C5-C6-C7-F8 122° | 0.17 |
| 3 | C1-N2-C4-C5 -139°; C5-C6-C7-F8 -124° | 0.25 |

A warning from Helsinki's delegates. They caution against over-optimism in wake of successful US-Soviet meeting

August 2, 1985

Some top Western diplomats are concerned that too high hopes are being pinned on the November summit between President Reagan and Soviet leader Mikhail Gorbachev. That concern has surfaced here at a conference marking the 10th anniversary of the Helsinki agreement on security and cooperation in Europe. And it comes despite an apparently successful initial meeting between United States Secretary of George Shultz and Soviet Foreign Minister Eduard Shevardnadze.

Both Mr. Shultz and Mr. Shevard- nadze indicated the importance of making the summit a success. And US diplomats say that goal was ``advanced'' at the meeting.

Similarly, Shevardnadze, in a statement, also said he counted the meeting as ``a step forward'' in strengthening d'etente.

Nevertheless, some European diplomats are sounding a cautionary note.

``I think it's very important that no one should have unduly high expectations about any single meeting,'' says Sir Geoffrey Howe, the British foreign minister.

Adds West German Foreign Minister Hans-Dietrich Genscher, ``I am one of those . . . who would warn against an overburdening of this meeting with expectations.''

Part of the problem is that neither side has yet spelled out just what its expectations are.

One senior US official stresses that the main goal of the summit is to allow a face-to-face discussion between the two leaders, in order to set out the course of US-Soviet relations in the years ahead.

He adds that the US does not view the summit as imposing an ``artificial deadline'' to reach any agreements between the two countries that could be formally signed by Mr. Reagan and Mr. Gorbachev.

On the other hand, some US diplomats indicate that if agreements are ready to sign, then the summit might be a good occasion to adopt them formally.

Some possible agreements include the opening of consulates in Kiev and New York, an air safety agreement for the North Pacific, and a cultural exchange agreement.

But other diplomats note that none of these agreements -- even though each is important in its own right -- really provides a rationale for a summit.

The Soviets may not see it that way. Anatoly Dobrynin, the Soviet ambassador to the US, told reporters at a reception that his country was ``looking for something big'' at the summit. He also indicated that the signing of minor accords would not be enough.

Privately, Soviet officials earlier indicated that the two men should sign an agreement promising not to be the first to use nuclear weapons. But US officials say such a ``declaratory'' agreement would be practically meaningless, because it can't be monitored or enforced and can easily be broken at any time.

Both the US and the Soviets indicated that nuclear arms control would inevitably be the major topic at the summit. But both sides admit they are at an impasse at the Geneva arms control talks.

Notably, however, the Soviets did not use the meeting with Shultz to press for an end to research on the Reagan administration's Strategic Defense Initiative -- the so-called ``star wars'' program. SDI did come up for discussion, according to US State Department officials, but not in detail.

US officials say they are still unclear whether the Soviets might be willing to compromise on SDI, perhaps by allowing some forms of laboratory research but banning construction and testing of prototype weapons.

US arms control adviser Paul Nitze attended the Shultz-Shevardnadze meeting, as did Soviet arms control negotiator Yuli Kvitsinsky. Neither man spoke, however, according to participants.